Devotion in Motion: Best-Supporting Brother


“Therefore, whether you eat or drink, or whatever you do, do all to the glory of God.” 1 Corinthians 10:31

By Bro. John L. Cash, “Country Preacher Dad”

My older son, Spencer, is a team-sports kind of guy. Since starting school 12 years ago he has at one time or another played tee-ball, baseball, football, soccer, and basketball. He’s had a good deal of success as an athlete, and he has enjoyed it.

My younger son, Seth, on the other hand, is a different story. When he was five years old, we decided it was time for him to start the team-sports thing like his brother. He played soccer for one season and then said he didn’t want to play again the next season. When we asked him why he didn’t want to play any more he simply said, “It takes too long. I need to be home with my stuff. I have things I need to do.”

So now Seth is a very busy young man but just not a team-sports kind of guy. He generally has some work lined up in his mowing and landscaping business. And if he isn’t working, he is hunting and fishing. Every day as soon as he gets home from school, he grabs a snack, fills a canteen, and heads out the back door directly into the woods where he hunts whatever animal is currently in season. If he kills something, he brings it home and prepares it and cooks it. If there is no animal in season, then he calls a friend to pick him up to take him fishing, or he walks a mile up the road to a pond where he can “wet a hook” for a few hours.

What follows is simulation data that someone left in the text.
~~~
Calculated effects of one substituent (isolated molecules, 298.15 K, ±1.9 kJ/mol)

**Bond dissociation enthalpy**

substituent: molecule; product; bond dissociation enthalpy (kJ/mol)
- H: CCCN; [CH3] + [CH2]CN; 375.2
- 4-(trifluoromethyl)phenyl: NCCCc1ccc(C(F)(F)F)cc1; [CH2]CN + [CH2]c1ccc(C(F)(F)F)cc1; 328.7
- 4-chlorophenyl: NCCCc1ccc(Cl)cc1; [CH2]CN + [CH2]c1ccc(Cl)cc1; 326.5
- methyl: CCCCN; [CH2]C + [CH2]CN; 370.7
- benzyl: NCCCCc1ccccc1; [CH2]CN + [CH2]Cc1ccccc1; 375.4
- 2-oxopropyl: CC(=O)CCCCN; [CH2]CC(C)=O + [CH2]CN; 375.3
- nitro: NCCC[N+](=O)[O-]; [CH2]CN + [CH2][N+](=O)[O-]; 385.6
- aminomethyl: NCCCCN; [CH2]CN + [CH2]CN; 372.4

substituent: molecule; product; bond dissociation enthalpy (kJ/mol)
- methylsulfonyl: CSC(=O)CS(C)(=O)=O; C[S] + CS(=O)(=O)C[C]=O; 322.5
- 2-thienyl: CSC(=O)Cc1cccs1; C[S] + O=[C]Cc1cccs1; 315.0
- methoxycarbonyl: COC(=O)CC(=O)SC; COC(=O)C[C]=O + C[S]; 313.7
- isopropenyl: C=C(C)CC(=O)SC; C=C(C)C[C]=O + C[S]; 313.5
- methoxymethyl: COCCC(=O)SC; COCC[C]=O + C[S]; 316.1
- formyl: CSC(=O)CC=O; C[S] + O=[C]CC=O; 316.8
- ethyl: CCCC(=O)SC; CCC[C]=O + C[S]; 314.4
- 4-nitrophenyl: CSC(=O)Cc1ccc([N+](=O)[O-])cc1; C[S] + O=[C]Cc1ccc([N+](=O)[O-])cc1; 317.4

**Proton affinity**

substituent: molecule; product; proton affinity (kJ/mol)
- fluoro: O=C(O)N(F)CCO; OCCN(F)C(O)=[OH+]; 853.7
- carboxymethyl: O=C(O)CN(CCO)C(=O)O; O=C(O)CN(CCO)C(O)=[OH+]; 897.4
- H: O=C(O)NCCO; OCCNC(O)=[OH+]; 892.2
- cyclopropyl: O=C(O)N(CCO)C1CC1; OCCN(C(O)=[OH+])C1CC1; 913.9
- ethyl: CCN(CCO)C(=O)O; CCN(CCO)C(O)=[OH+]; 914.2
- ethynyl: C#CN(CCO)C(=O)O; C#CN(CCO)C(O)=[OH+]; 873.4
~~~

Spencer has a room full of well-deserved trophies that he has earned as an athlete. He recently went to his last baseball awards ceremony before he graduated high school, and he received so many plaques, trophies, and certificates that he needed help to carry them to the car.

Susan and I think Seth ought to receive a trophy, too. He deserves a plaque that says “Best-Supporting Brother.” From the time Seth was a preschooler, he has faithfully followed his brother’s athletic career. He has waded mud and chilled himself to the bone in winter rain to watch his brother play soccer and football. He has baked in scorching heat, often for several whole days in a row, as he watched Spencer play in summer baseball tournaments. He has ridden long distances to watch his brother play in playoffs in far-away towns. All that is pretty remarkable, but one thing in particular makes it extraordinary. Seth has never once complained. We think it’s because he loves Spencer deeply and is very proud of him.

Back in Bible times, Moses lifted up his hands to bless the Israelites as they were fighting a battle. When his hands were lifted high, the Israelites were successful. When Moses’ arms grew tired and his arms began to descend, the Israelites began to fail. Two men came along and sat Moses down on a rock. Then one man held up Moses’ right hand, and another man held up Moses’ left. Then the Israelites were successful because Moses’ hands were steady. Talk about the help afforded by a good support system!

The Christian poet John Milton wrote, “They also serve who only stand and wait.” He was blind, but he realized an important spiritual truth—we all have a place of service in God’s world. Sometimes God puts us on the playing field of life, and sometimes He puts us up in the bleachers cheering on someone else. In both cases we do the will of God—because it is a godly and holy thing to support and strengthen a friend.

Dear mama, who needs your help this week? What friend can you encourage and strengthen by your friendship and your presence? Pray that the Lord will give you wisdom and insight into how you can daily “do all to the glory of God.”

Dr. John L. Cash is the “Country Preacher Dad” *Sing that  title to the tune of “Secret Agent Man” He was raised in Stuttgart, Arkansas, and is beginning his third decade of being a country preacher in the piney woods five miles south of the little town of Hickory, Mississippi. He and his lovely wife, Susan, and his sons, Spencer (age 18) and Seth (age 14) live in the parsonage next door to the Antioch Christian Church” (where Seth cooked blackened catfish for the family from his latest catch just last night). You should write him at